The Amazing Adventures of Boss Man and the Machete Mobbers!
Chapter VII: Grab Life by the Bulls (video link at the end!)
Boss and the Mobbers sat around their hand made tables as they digested their dinner and conversed about their hometowns. Machete Joe removed himself from the conversation and leaned over to Boss and said “Hey, you feel like riding a bull tomorrow?” An odd and question Boss though, thinking it was a word play joke of some sort as Machete Joe was fond of jesting.
“Like a real bull?” Boss asked.
“Well hell yeah. There is a rodeo out in the valley of El Mamoni tomorrow.” Said Machete Joe.
“Sounds like one hell of a time, if we can actually ride one that would be crazy! Im down for sure.” Boss responded.
<<<
# Crystal structure (computed, ±0.7 kcal/mol per atom)

### LiBi2I2O2
Space group P4mm (No. 99), 7 atoms in the conventional cell
Cell: a = 4.118 Å, c = 9.982 Å
Li ×1 at 0.5000 0.5000 0.5784; neighbours 5 I at 2.67–3.02 Å
Bi ×1 at 0.5000 0.5000 0.9047; neighbours 4 O at 2.30 Å, 4 I at 3.81 Å
Bi ×1 at 0.0000 0.0000 0.1256; neighbours 4 O at 2.37 Å, 4 I at 3.45 Å
I ×1 at 0.0000 0.0000 0.6583; neighbours 4 Li at 3.02 Å, 4 Bi at 3.81 Å
I ×1 at 0.5000 0.5000 0.3108; neighbours 1 Li at 2.67 Å, 4 Bi at 3.45 Å
O ×2 at 0.5000 0.0000 0.0080; neighbours 4 Bi at 2.30–2.37 Å
Volume 169.2 Å³ per formula unit, formation energy -153 kcal/mol
>>>
The following morning Boss and four Mobbers hiked out of their valley into San Miguel. It did not take long for them to catch a ride heading into the valley of Mamoni as it was a special event for the locals. Sitting in the back of a pickup truck they were hauled over large steep hills taking them farther and farther into countryside. The truck would wave back and forth on the muddy road, but the wait Boss and the Mobbers added aided the velocity of the vehicle.
They arrived where cars and a large crowd comprised around a cow corral, a bar, and stand where they were cooking chickens and beef. There was two main sports at this rodeo; one where a man would ride a horse next to a cow, then grab its tail and pull it sideways. If the cow fell over, they were successful. In the second sport there would be a group of men who would run after a cow, getting it in a head lock and pulling on its tail until one man could jump on the cow backwards and hold on to its tail until they were flung off.
Boss and the Mobbers were the only gringos (white people) there, which turned out to be an advantage. In no time they were approached by on of the men in charge who had bought them all a beer. He asked Boss and the Mobbers if they had planned to ride a bull, almost jokingly.
“Ya! At some point today.” Boss said.
“Yeah?! Ok ok, right now!” the man responded excitedly.
He pulled Boss through the gate and they walked up to where the cows where being released into the pen. They picked out the beast in which Boss would ride and began to tie a rope around its torso. He was a little nerves but adrenaline overcame any doubts of abandoning the opportunity.
Boss climbed up the release gate and mounted the beast. They told him to have both hands under the rope, as is the technique in this area. In the middle of a heart beet the gate was opened and Boss’s heart skipped, but he held on tight. The bull gave a couple of kicks then ran straight down the pen. Boss started slipping on the side of the beast, feeling its legs kicking widely behind him, and was thrown off half way down the pen.
He stood up, hands straight in the air and gave a smile with dirt plastered amongst his teeth. The crowd went wild and cheered. He jogged back to the side of the pen where he was met by hand shakes and high fives from the crowd. “Gringo loco!” they shouted, as he was handed shots of liquor.
He lasted the longest on the beast as no other Panamanians road directly on a bull from the release gate. Boss and the Mobbers partook in the other two sports as well, showing the locals that gringos were as wild as them.
Night fell and the party began. Traditional music on one side of the field, and cars with lights pumping loud music on the other side. Great conversations were shared between Boss, the Mobbers and the local crowd. This day was an adventure that Boss Man would not soon forget.
Stay tuned for another exciting chapter of…
The Amazing Adventures of Boss Man and the Machete Mobbers